domingo, 27 de setembro de 2015


August, 2015

     It was still July when me and a great friend, planned sightseeing in Sintra during my vacation week. Sintra is a Portuguese village, which refuses to be elevated to town in the district of Lisbon, whose name in its most medieval form (Suntra) means "bright star" or "sun".

     Well said and done. On August 26th we were in Costa da Caparica, and decided to get up early (at 9am, which for her, believe me, it's too early !!), make lunch (sandwiches, biscuits, fruit and jello, how wonderful) and head towards Sintra.
     When we arrived (with some help from the GPS), we went into the tourist office. And you may even question why ... Pretty simple ... Sintra has lots to see and visit, so if you can buy a whole ticket, ie, a ticket that allows you to visit different monuments, is a lot cheaper.
    As it was impossible to visit all in one day, we chose only three places: the Pena Palace, Monserrate Palace and the Quinta da Regaleira (I'll tell you about each on later posts). The three monuments are all different, so I can't say which one is the best. Each has its charms, and it's worth visiting them all. But one thing I say ... prepare to WALK ... A LOT !!

In order: Pena Palace, Monserrate Palace and Quinta da Regaleira

PS: Check it here for whole tickets and more info about the monuments; 

terça-feira, 22 de setembro de 2015


September, 2014

    Like I posted before, now I'll talk a little bit more about the Alpedrinha vilage. It's a Portuguese parish, from Fundão's county. It is situated 556 meters above sea level and due to its natural beauty and architectural heritage is nicknamed "Sintra da Beira" (when I talk about Sintra, maybe you'll see the resemblance :) ).

    "Met" this village during a short trip held with foreign students, and although the day wasn't very nice (it was cold and rained a lot), it was quite interesting to know some facts about its heritage.
     In an afternoon I visited the Picadeiro Palace, which is now an interactive museum, which reflects in part the paths taken by shepherds during the transhumance. 

Picadeiro Palace
    The Fountain D. João V, which can also be called by Royal Fountain or Six Spouts. This Fountain is all granite and comprises a bulwark with three faces, each with its spout. According to legend, on the right drank single women, in the middle the married and those who drank on the left were witches.

Small places, can also have major enchantment!!

segunda-feira, 21 de setembro de 2015

Chocalhos: Caminhos da Transumância

Rattles: Paths of Transhumance
September, 2015

What follows is numbers from a calculation that someone left in the page.
<<<
Relaxed crystal structures (calculated, machine-learned potential, ±0.05 eV per atom)

Na5In3HfSi3S3O24
Space group P1 (No. 1), 117 atoms in the conventional cell
Cell: a = 8.925 Å, b = 8.934 Å, c = 22.500 Å, α = 90.08 °, β = 90.10 °, γ = 119.85 °
Na: neighbours 4 to 8 O at 2.25–3.05 Å
Hf: neighbours 6 O at 1.98–2.25 Å
In: neighbours 6 O at 1.99–2.41 Å
Si: neighbours 4 O at 1.58–1.67 Å
S: neighbours 4 O at 1.45–1.50 Å
O: neighbours 0 to 1 S at 1.45–1.50 Å, 0 to 1 In at 1.99–2.41 Å, 0 to 3 Na at 2.25–3.05 Å, 0 to 1 Si at 1.58–1.67 Å, 0 to 1 Hf at 1.98–2.25 Å
Volume 518.7 Å³ per formula unit, formation energy -90.31 eV per formula unit

NaInHfSiS2O12
Space group Cc (No. 9), 216 atoms in the conventional cell
Cell: a = 15.185 Å, b = 8.730 Å, c = 22.951 Å, β = 90.24 °
Na ×4 at 0.0693 0.0790 0.4897; neighbours 5 O at 2.30–2.67 Å
Na ×4 at 0.1611 0.5295 0.1653; neighbours 5 O at 2.24–2.74 Å
Na ×4 at 0.3613 0.9904 0.8326; neighbours 5 O at 2.25–2.83 Å
Hf ×4 at 0.0035 0.0081 0.6455; neighbours 6 O at 1.91–2.21 Å
Hf ×4 at 0.1569 0.4990 0.3107; neighbours 6 O at 1.91–2.25 Å
Hf ×4 at 0.3344 0.0044 0.9821; neighbours 6 O at 1.98–2.16 Å
In ×4 at 0.4955 0.4861 0.3529; neighbours 6 O at 1.97–2.28 Å
In ×4 at 0.1587 0.5233 0.0170; neighbours 6 O at 2.00–2.21 Å
In ×4 at 0.3322 0.9940 0.6890; neighbours 6 O at 1.95–2.26 Å
Si ×4 at 0.4981 0.7963 0.7519; neighbours 4 O at 1.59–1.64 Å
Si ×4 at 0.0147 0.3409 0.4164; neighbours 4 O at 1.60–1.65 Å
Si ×4 at 0.1923 0.8494 0.0876; neighbours 4 O at 1.58–1.66 Å
S ×4 at 0.3504 0.3556 0.7515; neighbours 4 O at 1.45–1.48 Å
S ×4 at 0.1428 0.8518 0.7488; neighbours 4 O at 1.45–1.49 Å
S ×4 at 0.1685 0.7763 0.4178; neighbours 4 O at 1.45–1.48 Å
S ×4 at 0.3075 0.3382 0.4126; neighbours 4 O at 1.45–1.50 Å
S ×4 at 0.3301 0.2934 0.0836; neighbours 4 O at 1.45–1.48 Å
S ×4 at 0.4797 0.8596 0.0846; neighbours 4 O at 1.46–1.48 Å
O ×4 at 0.0090 0.1795 0.6972; neighbours 1 Si at 1.63 Å, 1 Hf at 1.91 Å
O ×4 at 0.3982 0.4102 0.7001; neighbours 1 S at 1.47 Å, 1 Hf at 2.21 Å
O ×4 at 0.0960 0.8726 0.6926; neighbours 1 S at 1.48 Å, 1 Hf at 2.13 Å
O ×4 at 0.0044 0.7864 0.3136; neighbours 1 Si at 1.59 Å, 1 In at 1.97 Å
O ×4 at 0.0852 0.1142 0.2971; neighbours 1 S at 1.45 Å, 1 In at 2.18 Å
O ×4 at 0.3890 0.5883 0.3055; neighbours 1 S at 1.45 Å, 1 In at 2.14 Å
O ×4 at 0.1842 0.6963 0.3620; neighbours 1 S at 1.48 Å, 1 Hf at 2.13 Å
O ×4 at 0.0705 0.4165 0.3622; neighbours 1 Si at 1.65 Å, 1 Hf at 1.91 Å
O ×4 at 0.2630 0.3798 0.3578; neighbours 1 S at 1.47 Å, 1 Hf at 2.20 Å
O ×4 at 0.1319 0.3281 0.9607; neighbours 1 S at 1.45 Å, 1 In at 2.18 Å
O ×4 at 0.2677 0.5848 0.9621; neighbours 1 S at 1.45 Å, 1 In at 2.15 Å
O ×4 at 0.0694 0.6534 0.9763; neighbours 1 Si at 1.60 Å, 1 In at 2.00 Å, 1 Na at 2.36 Å
O ×4 at 0.3631 0.1796 0.0410; neighbours 1 S at 1.48 Å, 1 Hf at 2.09 Å
O ×4 at 0.2352 0.9218 0.0282; neighbours 1 Si at 1.64 Å, 1 Hf at 1.98 Å, 1 Na at 2.67 Å
O ×4 at 0.4310 0.8869 0.0295; neighbours 1 S at 1.48 Å, 1 Hf at 2.09 Å
O ×4 at 0.3104 0.7794 0.6391; neighbours 1 S at 1.46 Å, 1 In at 2.22 Å
O ×4 at 0.4440 0.0485 0.6319; neighbours 1 S at 1.46 Å, 1 In at 2.20 Å
O ×4 at 0.2467 0.1148 0.6449; neighbours 1 Si at 1.58 Å, 1 In at 1.95 Å
O ×4 at 0.4014 0.5935 0.5913; neighbours 1 S at 1.48 Å, 1 Hf at 2.12 Å
O ×4 at 0.4724 0.3042 0.5967; neighbours 1 S at 1.46 Å, 1 Hf at 2.15 Å
O ×4 at 0.0935 0.0708 0.5900; neighbours 1 Si at 1.66 Å, 1 Hf at 1.95 Å, 1 Na at 2.33 Å
O ×4 at 0.1099 0.9072 0.4102; neighbours 1 S at 1.46 Å, 1 In at 2.28 Å, 1 Na at 2.44 Å
>>>
The page goes on here.

     Every year on the third weekend of September, the Alpedrinha village receives the festival called Rattles: Paths of Transhumance. The inhabitants of the village (literally) open  the doors of their houses and garages, inviting visitors to come in and prove all kind of stuff, particularly the many liqueurs, the jeropiga, which are mixed with the smell of "filhoses" to the delight of all. One of the highlights of the festival is the journey by one of the transhumance paths, where the shepherd leads his flock, a well-Portuguese tradition.

photo taken by my uncle: Miguel
      I'm used to go to this event with some friends, but a couple years ago I started going with some of my family members, like my uncle and his girlfriend, my brother and his girlfriend and my mom. This year was no different, except by the fact we had two more addition, my mom's uncle and his wife. Imagine they came from Lisbon to be with us and we took them to go out at night.
      I have some little adventures, some with my friends, like walking miles to get to the car, were one of us was barefoot, and the other was very (very, very drunk), but also with my family, especially the one were I see my mom dancing with my uncle (first time I ever saw her dancing!!!)
      It doesn't matter where, or how old we are, coming together to have fun is always a pleasure!!

PS: On another post I'll talk a little bit more about the Alpedrinha Village!

terça-feira, 8 de setembro de 2015

S.Paio da Torreira

September, 2012 - 2015

    It is always around early September that me and my group of friends from university meets so we can celebrate the birthday of one of our own. Coincidence or not, this girl was born during the period of S. Paio Festival.
   But what is the S. Paio? Okay, this is a religious festival, an ancient tradition, which takes place between 4 and 8 September, on the beach of Torreira, in the municipality of Murtosa, whose streets and beach are filled with people of all ages and nationalities.

    During the day you can enjoy the various stalls with various items (regional sweets, clothing, toys, sunglasses, and more); overnight at these stalls, join the food and drink - restaurants of all kinds, including the famous pig on a spit and bars of caipirinhas and shots. 
    You can enjoy wonderful sunsets, by the sea, accompanied by a beer, music and good company. 

    Through the night, blend the sounds of street bars with DJs of beach bars - it's going from bar to bar all night!!!
    The highlights of this festival is not only the night parties, you can enjoy fire firework shows, at sea or in the Ria as well as Bateiras Sailing Race and the majestic Moliceiros Sailing.

Of course, that for most is a painful week, as they do the sacrifice of having fun every day: D

segunda-feira, 7 de setembro de 2015

[simulation data, not part of this page]
Relaxed crystal structures (computed, machine-learned potential, ±0.03 eV per atom)

### CuFeP2O8
Space group P1 (No. 1), 36 atoms in the conventional cell
Cell: a = 8.179 Å, b = 8.209 Å, c = 8.429 Å, α = 117.12 °, β = 93.23 °, γ = 118.06 °
Fe ×1 at 0.3595 0.2928 0.6509; neighbours 6 O at 1.82–2.10 Å
Fe ×1 at 0.1381 0.7075 0.8471; neighbours 6 O at 1.80–2.14 Å
Fe ×1 at 0.6396 0.7104 0.3565; neighbours 6 O at 1.88–2.10 Å
Cu ×1 at 0.0022 0.0066 0.0125; neighbours 6 O at 1.99–2.47 Å
Cu ×1 at 0.8572 0.2829 0.1438; neighbours 6 O at 1.89–2.06 Å
Cu ×1 at 0.4968 0.9948 0.4931; neighbours 6 O at 1.99–2.42 Å
P ×1 at 0.7556 0.5262 0.9703; neighbours 4 O at 1.49–1.57 Å
P ×1 at 0.0584 0.7811 0.5259; neighbours 4 O at 1.50–1.58 Å
P ×1 at 0.4570 0.2048 0.2504; neighbours 4 O at 1.51–1.56 Å
P ×1 at 0.5438 0.7973 0.7534; neighbours 4 O at 1.52–1.55 Å
P ×1 at 0.9472 0.2105 0.4638; neighbours 4 O at 1.51–1.54 Å
P ×1 at 0.2429 0.4847 0.0352; neighbours 4 O at 1.51–1.54 Å
O ×1 at 0.8964 0.8139 0.4949; neighbours 1 P at 1.50 Å, 1 Fe at 1.91 Å
O ×1 at 0.4982 0.4297 0.3186; neighbours 1 P at 1.51 Å, 1 Fe at 1.88 Å
O ×1 at 0.6966 0.6466 0.1232; neighbours 1 P at 1.49 Å, 1 Fe at 1.94 Å
O ×1 at 0.9128 0.6992 0.9387; neighbours 1 P at 1.55 Å, 1 Cu at 2.02 Å, 1 Fe at 2.02 Å
O ×1 at 0.8147 0.3894 0.9961; neighbours 1 P at 1.50 Å, 1 Cu at 1.91 Å
O ×1 at 0.5859 0.3387 0.7728; neighbours 1 P at 1.57 Å, 1 Fe at 1.84 Å, 1 Cu at 2.42 Å
O ×1 at 0.0604 0.8050 0.7232; neighbours 1 P at 1.58 Å, 1 Fe at 1.82 Å, 1 Cu at 2.47 Å
O ×1 at 0.2636 0.9731 0.5659; neighbours 1 P at 1.54 Å, 1 Cu at 1.99 Å, 1 Fe at 2.07 Å
O ×1 at 0.3839 0.8226 0.8217; neighbours 1 P at 1.52 Å, 1 Fe at 1.85 Å
O ×1 at 0.4420 0.1659 0.4152; neighbours 1 P at 1.56 Å, 1 Cu at 2.00 Å, 1 Fe at 2.10 Å
O ×1 at 0.7433 0.9663 0.9196; neighbours 1 P at 1.55 Å, 2 Cu at 2.03–2.06 Å
O ×1 at 0.9853 0.4285 0.6151; neighbours 1 P at 1.51 Å, 1 Fe at 1.89 Å
O ×1 at 0.0305 0.5730 0.3707; neighbours 1 P at 1.50 Å, 1 Cu at 1.92 Å
O ×1 at 0.2542 0.0337 0.0855; neighbours 1 P at 1.56 Å, 1 Cu at 1.99 Å, 1 Fe at 2.14 Å
O ×1 at 0.5544 0.8360 0.5910; neighbours 1 P at 1.54 Å, 1 Cu at 2.03 Å, 1 Fe at 2.10 Å
O ×1 at 0.6144 0.1736 0.1871; neighbours 1 P at 1.51 Å, 1 Cu at 1.89 Å
O ×1 at 0.7467 0.0314 0.4442; neighbours 1 P at 1.54 Å, 1 Cu at 2.02 Å, 1 Fe at 2.06 Å
O ×1 at 0.9469 0.1810 0.2712; neighbours 1 P at 1.53 Å, 2 Cu at 1.92–2.21 Å
O ×1 at 0.4017 0.6687 0.2286; neighbours 1 P at 1.52 Å, 1 Fe at 1.97 Å, 1 Cu at 2.27 Å
O ×1 at 0.1678 0.6008 0.9832; neighbours 1 P at 1.54 Å, 1 Fe at 1.80 Å
O ×1 at 0.0791 0.2998 0.0494; neighbours 1 P at 1.54 Å, 2 Cu at 1.99–2.04 Å
O ×1 at 0.3105 0.3709 0.8839; neighbours 1 P at 1.51 Å, 1 Fe at 1.90 Å
O ×1 at 0.5000 0.5699 0.6833; neighbours 1 P at 1.52 Å, 1 Fe at 1.87 Å
O ×1 at 0.1122 0.1828 0.5141; neighbours 1 P at 1.54 Å, 1 Fe at 1.82 Å
Volume 139.1 Å³ per formula unit, formation energy -22.23 eV per formula unit

### CuFe5P6O24
Space group R3 (No. 146), 108 atoms in the conventional cell
Cell: a = 8.496 Å, c = 19.931 Å
Fe ×3 at 0.6667 0.3333 0.3334; neighbours 6 O at 2.05 Å
Fe ×3 at 0.6667 0.3333 0.9798; neighbours 6 O at 1.89–2.09 Å
Fe ×3 at 0.6667 0.3333 0.8339; neighbours 6 O at 2.04 Å
Fe ×3 at 0.6667 0.3333 0.1882; neighbours 6 O at 1.89–2.08 Å
Fe ×3 at 0.6667 0.3333 0.6872; neighbours 6 O at 1.88–2.09 Å
Cu ×3 at 0.6667 0.3333 0.4766; neighbours 6 O at 1.89–2.02 Å
P ×9 at 0.0376 0.3720 0.9155; neighbours 4 O at 1.50–1.56 Å
P ×9 at 0.0006 0.7015 0.7512; neighbours 4 O at 1.50–1.56 Å


September 2015

           Aveiro is a Portuguese city, located in the Central Region, 55km from Coimbra and 70km south of Porto. It's a very important city at port , rail, university and also tourist level (as you'll realize)!
I've been in this town countless times but it all came down to a matter of purchases and soft eggs - ovos moles - which are good at any time. But this year was different... This year, for the first time... I crossed the Ria on a moliceiro, a unique experience without any doubt. [Moliceiro is the name given to the boats that circulate in the Ria de Aveiro, lagoon area of Rio Vouga. This vessel was originally used for harvesting of seaweed, but currently most used for tourism purposes.]
I begin by presenting the Falquim, the most enthusiastic moliceiro in the Ria. It's guaranteed you a trip of about 30 to 40 minutes, absolutely ecstatic, since the reports of those who follow us, the songs we hear that contribute to a more joyful journey.

 During the tour, the flow of information is constant, and the landscape becomes divine in certain passages, mixing different architectural styles, with the crossing of a daily life of the people of Aveiro with sightseeing.
While crossing the channel, you can still admire houses similar to those shipyards that once were present along the canal and the salt marshes, whose visit may be done through the Ecomuseum.
In Aveiro, there is a little of what is currently seen in major European capitals, and I'm not talking about shopping, but that area dedicated to lovers - love bridge - with a particularity that instead of so common padlocks, here we find straps, which are tied to the railings of the bridge and which are tourist attraction.
It is also characteristic of this city (an information directed to those who love shopping) An open-air mall,whose sidewalks to passers without any willingness to spend money, are shared by those who yearn to contribute to the booty back home. Of course, along the various city streets, you may find the typical souvenir shops (including soft eggs :) ) and small stands with the famous tripe and American biscuit - true Aveiro's delights. [My advice: try the tripe with after eight, hmmm!!!]
Speaking of food, let me tell you that I debuted in "nutelaria", for those unaware of the term, it is an establishment whose products are made or served with nutella chocolate!!! Because I know what you're thinking 'This is just to get fat', my friends remember that from time to time there'a no problem;). I leave you some suggestions - chocokebab; churritos & waffle.

This year, in the company of some friends, I went to a tea house where is also located the new art museum. A very pleasant space at sight and for our wallets. Its exterior is decorated with puffs and "tables", which are actually decks, but that work perfectly, and allow customers to enjoy a moment of relaxation with quality, and in winter this property offers blankets so we can cover (a detail thoroughly enjoyable).
This property is located near Praça do Peixe, a space where we can find several restaurants and bars that make up the night of Aveiro.
So enjoy your visit to this beatiful city, and here I leave a special thanks to Mariana, Daniel e Rosa, my dear friends.



I'm one of those persons that loves to travel and thinks that taking photographs isn't enough... I like to share, not only where I've been, but what experiences I lived. The true meaning of travelling is to learn, about ourselves, the local I'm visiting and about the persons I'm with or that I meet.

For those that know me, they know that what I say is absolutely true. For those that don't know me and suddenly step on this blog, I can tell you that here you'll find some of the reasons why I love to travel, it doesn't matter where or with whom.

It took some time to take this step, actually I need a little push from a a friend, or a gift that she gave me - a little beautiful notebook - and with it the suddenly wish of starting something totally new for me.  
I work during the week so I can travel on the weekends, sometimes near home, others a little bit farther. People say to me very often, that I was not made to stay in one place, I was meant to travel and live in different places, try different things. Isn't always easy to live this way, not just because I work and have some commitments, but also because sometimes some stones get in our way. 

So, expect to read here some curiosities about different places, that happened with different persons, and also expect to learn something new. But most of all, what I expect is for you to have fun, and please just TRAVEL!!!

Here I leave you with a magic song: "Vida de Estrada" (Road life) by Diabo na 